PSG goalkeeper and influencer, Barbora “Bara” Votikova, star on both sides of the camera

She is a real star on social networks. Installed in the cages of PSG since 2021, Barbora Votikova exports his influence and his overflowing energy and dreams, like him, of a Champions League final. Pfor the semi-final go to Lyon, dSunday April 24, “Bara” (his nickname) will take not only his pair of gloves and his shin guards, but perhaps also a small camera, his other work tool. An accessory that she does not hesitate to draw after some significant successes. Her goal: to immortalize the joy of her teammates and share it.

“In reality, I don’t film that much” at the club, smiles the 25-year-old Czech, who arrived at PSG at the end of summer 2021. “I go to film after games when we’re all very happy, but I don’t always bring my camera in our daily life”, she told AFP. On her Youtube channel, her 490,000 subscribers certainly have access to a few pictures of the locker room, but the subjects covered are more often those of a normal girl: sometimes light, such as childhood, travel, confinement, the discovery of Paris, sometimes deeper, like when she talks about her coming out at the end of 2019.

“I’ve been doing this since I was 16: there’s always been football and social media.” Articulating these two passions “has now become very natural”, explains the one who also has nearly 530,000 subscribers on Instagram, more than her French teammates Marie-Antoinette Katoto, Kadidiatou Diani and Grace Geyoro combined. In Prague, when she returns to the country, it is difficult for the Czech international (36 caps) to walk around without being arrested for a few selfies with his fans. “It’s the power of social media. It’s like people know you”explains the young guardian, also regularly invited on TV sets.

In Paris, on the other hand, it has not “all this attention”. This is also explained because for the time being she is confined to videos in her mother tongue. Time to “adapting to my new life”she testifies.

At the end of August, Votikova’s life changed completely when, on the desk of Slavia Prague where she was then playing, an offer from PSG landed. The capital club was then looking for a “athletic, slender and toned profile” after the departure of Chilean star Christiane Endler. “It was a great opportunity, a chance to turn a corner”says the player trained in Plzen, in the west of the country, not far from the village where she grew up.

Precisely, he sometimes misses his land: “It hasn’t been easy saying goodbye because it’s a huge life change.” And to qualify: “But in the end, I’m really happy where I am today.” On the lawns of PSG, the Czech grew up alongside the experienced Stéphanie Labbé and gained playing time over the weeks, until the surprise retirement of the Canadian at the end of January.

“I knew it would be a big challenge to compete with an Olympic champion, but that I would also learn a lot from her, and that was the case”describes Barbora Votikova, now indisputable in the starting position. “She did a lot of work on the tactical level, on taking initiatives”explains goalkeeping coach Guillaume Lemire, who describes “a very jovial person, very sharing”.

Heats of reaction (calculated, isolated molecules, 298.15 K, ±0.04 eV)

reaction: type; ΔH (eV); ΔG (eV)
- COc1ccc(C(O)C(=O)C[Si](C)(C)C)cc1 + NO (hydroxylamine) = COc1ccc(C(O)C(C[Si](C)(C)C)=NO)cc1 + O (water): oxime formation; -0.344; -0.289
- COc1ccc(C(O)C(C)=O)cc1 + ClCl (chlorine) = COc1ccc(C(O)(Cl)C(C)=O)cc1 + Cl (hydrogen chloride): chlorination of a saturated carbon; -1.399; -1.345
- COc1ccc(CC(=O)C(O)CC#N)cc1 + NO (hydroxylamine) = COc1ccc(CC(=NO)C(O)CC#N)cc1 + O (water): oxime formation; -0.440; -0.360
- CP(C)CC(=O)C(O)CCl + ClCl (chlorine) = CP(C)C(Cl)C(=O)C(O)CCl + Cl (hydrogen chloride): chlorination of a saturated carbon; -1.122; -1.083


## Bond strengths (computed, isolated molecules, 298.15 K, machine-learned potential, ±0.5 kcal/mol)

### CCc1cc(OC(C)=O)on1

{"bond": "C-O", "radicals_formed": "CCc1cc([O])on1 + acetyl radical, C[C]=O", "bond_dissociation_enthalpy_kcal_per_mol": 64.7}
{"bond": "C-C", "radicals_formed": "methyl radical, [CH3] + [CH2]c1cc(OC(C)=O)on1", "bond_dissociation_enthalpy_kcal_per_mol": 81.3}
{"bond": "C-H", "radicals_formed": "C[CH]c1cc(OC(C)=O)on1 + hydrogen atom, [H]", "bond_dissociation_enthalpy_kcal_per_mol": 90.1}
{"bond": "C-C", "radicals_formed": "CCc1cc(O[C]=O)on1 + methyl radical, [CH3]", "bond_dissociation_enthalpy_kcal_per_mol": 96.3}
{"bond": "C-H", "radicals_formed": "[CH2]C(=O)Oc1cc(CC)no1 + hydrogen atom, [H]", "bond_dissociation_enthalpy_kcal_per_mol": 98.2}
{"bond": "C-H", "radicals_formed": "[CH2]Cc1cc(OC(C)=O)on1 + hydrogen atom, [H]", "bond_dissociation_enthalpy_kcal_per_mol": 101.9}
{"bond": "C-O", "radicals_formed": "CCc1c[c]on1 + CC([O])=O", "bond_dissociation_enthalpy_kcal_per_mol": 105.1}
{"bond": "C-C", "radicals_formed": "ethyl radical, [CH2]C + CC(=O)Oc1c[c]no1", "bond_dissociation_enthalpy_kcal_per_mol": 108.5}
{"bond": "C-H", "radicals_formed": "CCc1[c]c(OC(C)=O)on1 + hydrogen atom, [H]", "bond_dissociation_enthalpy_kcal_per_mol": 121.7}

### CCc1cc(OC)no1

{"bond": "C-O", "radicals_formed": "CCc1cc([O])no1 + methyl radical, [CH3]", "bond_dissociation_enthalpy_kcal_per_mol": 69.7}
{"bond": "C-C", "radicals_formed": "methyl radical, [CH3] + [CH2]c1cc(OC)no1", "bond_dissociation_enthalpy_kcal_per_mol": 78.1}
{"bond": "C-H", "radicals_formed": "C[CH]c1cc(OC)no1 + hydrogen atom, [H]", "bond_dissociation_enthalpy_kcal_per_mol": 87.2}
{"bond": "C-H", "radicals_formed": "[CH2]Oc1cc(CC)on1 + hydrogen atom, [H]", "bond_dissociation_enthalpy_kcal_per_mol": 99.5}
{"bond": "C-H", "radicals_formed": "[CH2]Cc1cc(OC)no1 + hydrogen atom, [H]", "bond_dissociation_enthalpy_kcal_per_mol": 102.3}
{"bond": "C-O", "radicals_formed": "CCc1c[c]no1 + methoxy radical, C[O]", "bond_dissociation_enthalpy_kcal_per_mol": 107.6}
{"bond": "C-C", "radicals_formed": "ethyl radical, [CH2]C + COc1c[c]on1", "bond_dissociation_enthalpy_kcal_per_mol": 111.1}
{"bond": "C-H", "radicals_formed": "CCc1[c]c(OC)no1 + hydrogen atom, [H]", "bond_dissociation_enthalpy_kcal_per_mol": 122.1}


Geometry and vibrations, calculated (gas phase, Å, at the energy minimum)

**OB(O)[C@]12CC[C@H]3NCSC[C@@]31CCS2, C9H16BNO2S2**

“She has this crazy side, this personality, which are very positive things in goalkeepers, but which had to be channeled a little bit”

Guillaume Lemire, PSG goalkeeping coach

at AFP

Neither the growing football responsibilities nor the distance, in any case, keep the “Minister of Defence”, as she calls herself, away from her community of fans. “We are perhaps closer than ever, because they are really interested in the adventure that I live here”believes the footballer, who promises to never stop being “creative”even in the distant horizon. “I have a dream: to write a book and then make a film out of it”, she imagines. The project seems accessible for “Bara”, already author of an autobiography entitled “Trochu jinak” (A little different). The scenario is therefore all found: for the staging, the camera is in the suitcase.

source site-18